
Sunday, January 1, 2012

Homeschool Update - Beyond Little Hearts For His Glory

Lucy, age 6, is enjoying Beyond Little Hearts For His Glory.  We finished up week 11 just before Christmas, and are looking forward to continuing on with this in the New Year.  Over the Christmas break I've been thinking about how I want to tweak things next semester.  Here are some of my thoughts:

History - We are loving history!  I really enjoy reading the history books and Lucy and Julia both listen attentively.  History in Beyond does not consist of dry facts, but rather an interesting story about people who lived during that time period.  Sometimes the history activities are a little strange or don't end up working for us so we skip them.  I'm going to be adding in some history notebooking pages instead.

Poetry and Rhymes - Lucy is enjoying writing out the poem each week and decorating her handwriting.  We have all of her poems saved in a book with page protectors and she enjoys reading them to Grandpa and Grandma.  She doesn't memorize the poems, we focus more on the memory verse for that.

Bible Study - I love that most weeks have a song that goes along with the Bible verse.  We've had some good discussions about the verse and its application.  I've found that asking Lucy questions about the Bible verse as the teacher's manual suggests ("What does this verse say we should do?" "How can we show God that we love Him?" etc.) is not a good way for her to learn.  She balks at answering and it takes some work to get the discussion going.  The Morning Bells devotional is NOT a book we enjoy reading, and is not understood by my kids.  I'm glad that we are going to be starting Little Hands To Heaven as I'm sure Lucy will listen to the Bible and character lessons in that.

Language Arts - Spelling is easy for Lucy, she rarely misses a word.  I've wondered about adding in more grammar lessons for the technical aspect of things.  Looking at next year though, Heart of Dakota does start using Rod and Staff grammar, so I guess we'll just keep going with things as they are.  We are adding Explode The Code workbooks now and then for phonics reinforcement.

Reading - Lucy is doing very well with reading.  She is on week 16 of the emerging readers set.  (We started these before actually starting Beyond.)  I like that the readers are scheduled for us in order of difficulty.  She looks forward to each new one.  The comprehension questions are great as well.  When we finish these books, I have some ABeka readers to use.

Storytime - So far we have read Helen Keller, My Father's Dragon (all three books), and we are working on Little House in the Big Woods.  All have been big hits with the girls and much looked forward to.  Many of the storytime activities are fun and on their level.  Sometimes they try to include a character lesson that just doesn't apply to the story and we skip.  We've enjoyed learning a bit about story setting, plot, and so on, which I think are good things to be discussing.

Pasted in at this point: numbers from a calculation
<<<
## Conformers of CC(C)(C)CC(=O)/C=C/CC(N)=O, calculated (isolated molecules, atoms numbered as in the SMILES, hydrogens last, from a machine-learned potential, ±0.1 kcal/mol)

conformer: shape | ΔE (kcal/mol)
1: C1-C2-C5-C6 -58°; C2-C5-C6-O7 -81°; C5-C6-C8-C9 4°; C8-C9-C10-C11 128°; C9-C10-C11-N12 -144° | 0.00
2: C1-C2-C5-C6 67°; C2-C5-C6-O7 -77°; C5-C6-C8-C9 3°; C8-C9-C10-C11 112°; C9-C10-C11-N12 -30° | 0.01
3: C1-C2-C5-C6 61°; C2-C5-C6-O7 2°; C5-C6-C8-C9 1°; C8-C9-C10-C11 -130°; C9-C10-C11-N12 139° | 0.34
4: C1-C2-C5-C6 180°; C2-C5-C6-O7 0°; C5-C6-C8-C9 -2°; C8-C9-C10-C11 125°; C9-C10-C11-N12 -121° | 0.46

* * *

Isomers (computed, isolated molecules, 298.15 K)

C7H10FN3OS (±0.2 kcal/mol)

{"isomer": "O/N=C\\NNCCc1ccc(F)s1", "relative_enthalpy_kcal_per_mol": 0.0}
{"isomer": "O/N=C/NNCCc1ccc(F)s1", "relative_enthalpy_kcal_per_mol": 2.8}

C8H15NO (±0.2 kcal/mol)

{"isomer": "CC(=O)NC/C=C/C(C)C", "relative_enthalpy_kcal_per_mol": 0.0}
{"isomer": "CC(=O)NC/C=C\\C(C)C", "relative_enthalpy_kcal_per_mol": 1.0}

C17H18 (±0.7 kcal/mol)

{"isomer": "C[C@H](c1ccccc1)C1Cc2ccccc2C1", "relative_enthalpy_kcal_per_mol": 0.0}
{"isomer": "c1ccc([C@H]2CCC[C@@H]2c2ccccc2)cc1", "relative_enthalpy_kcal_per_mol": 4.2}
{"isomer": "CC(C)c1cccc(/C=C/c2ccccc2)c1", "relative_enthalpy_kcal_per_mol": 11.1}
{"isomer": "c1ccc(-c2cccc(CC3CCC3)c2)cc1", "relative_enthalpy_kcal_per_mol": 20.4}
{"isomer": "C#C[C@H]1CC[C@H](Cc2ccccc2)[C@H](C#C)C1", "relative_enthalpy_kcal_per_mol": 78.0}

C12H14O4 (±0.7 kcal/mol)

{"isomer": "CC(=O)COC(=O)OCc1ccc(C)cc1", "relative_enthalpy_kcal_per_mol": 0.0}
{"isomer": "CC(=O)CCOC(=O)OCc1ccccc1", "relative_enthalpy_kcal_per_mol": 0.9}
{"isomer": "COc1ccc(C[C@H](CC=O)C(=O)O)cc1", "relative_enthalpy_kcal_per_mol": 7.1}
{"isomer": "CC(=O)O[C@H](CC=O)COc1ccccc1", "relative_enthalpy_kcal_per_mol": 13.9}
{"isomer": "C=C(C)COC(=O)OCOc1ccccc1", "relative_enthalpy_kcal_per_mol": 20.5}
{"isomer": "O=C(OCOc1ccccc1)OCC1CC1", "relative_enthalpy_kcal_per_mol": 28.8}

C4H8O4 (±0.4 kcal/mol)

{"isomer": "O=C(O)C[C@H](O)CO", "relative_enthalpy_kcal_per_mol": 0.0}
{"isomer": "O=C(O)C(CO)CO", "relative_enthalpy_kcal_per_mol": 2.8}
{"isomer": "COOCC(=O)CO", "relative_enthalpy_kcal_per_mol": 89.0}
{"isomer": "COC[C@H]1COOO1", "relative_enthalpy_kcal_per_mol": 145.9}

C15H20BrN3O3S (±0.3 kcal/mol)

{"isomer": "CS(=O)(=O)c1cc(C(=O)N[C@]23CCC[C@H]2CCCN3)cnc1Br", "relative_enthalpy_kcal_per_mol": 0.0}
{"isomer": "CS(=O)(=O)c1cc(C(=O)N[C@]23CCC[C@@H]2CCCN3)cnc1Br", "relative_enthalpy_kcal_per_mol": 1.6}

* * *

# Conformers, calculated (isolated molecules, atoms numbered as in the SMILES, hydrogens last, ±0.4 kJ/mol)

## CCOc1ncc(C)nc1SCBr

conformer: shape, ΔE (kJ/mol)
- 1: C1-C2-O3-C4 -179°; C2-O3-C4-N5 0°; N9-C10-S11-C12 5°; C10-S11-C12-Br13 80°, 0.0
- 2: C1-C2-O3-C4 80°; C2-O3-C4-N5 2°; N9-C10-S11-C12 -5°; C10-S11-C12-Br13 -80°, 1.8
- 3: C1-C2-O3-C4 -82°; C2-O3-C4-N5 -1°; N9-C10-S11-C12 -4°; C10-S11-C12-Br13 -80°, 2.0
- 4: C1-C2-O3-C4 180°; C2-O3-C4-N5 0°; N9-C10-S11-C12 0°; C10-S11-C12-Br13 -180°, 10.4
- 5: C1-C2-O3-C4 -81°; C2-O3-C4-N5 -2°; N9-C10-S11-C12 0°; C10-S11-C12-Br13 -180°, 12.3

## CC[C@]1(Cl)O[C@H](CN)[C@@H](O)[C@H](Cl)[C@H]1[Si](C)(C)C[Si](C)(C)C

- 1: C1-C2-C3-Cl4 62°; O5-C6-C7-N8 -62°; C6-C7-N8-H30 51°; C6-C9-O10-H33 173°; C11-C13-Si14-C15 151°; C2 on C3 equatorial; Cl4 on C3 axial; C7 on C6 equatorial; O10 on C9 equatorial; Cl12 on C11 equatorial; Si14 on C13 equatorial, 0.0
>>>

Math - I really like the combination of hands on activities and workbook pages.  Lucy is challenged, but doing well with math.  The activities are excellent at helping illustrate the concepts being taught in each lesson.  Math is going very well.

Art - The art activities are fun for the most part, but I feel like they are "craft projects" rather than actually teaching art.  We have Artistic Pursuits books that I am going to schedule in once a week starting in January.

Science - I really dislike the science in Beyond.  In my opinion it is pretty random and shallow.  After doing some searching, I am going to be switching to another science program: REAL Science Odyssey.  It looks like it is going to be a lot of fun!

Spanish - Because it is important to us, we are beginning a Spanish language program.  We have used various resources in the past, but I recently ordered The Easy Spanish Junior Level to begin.  It sounds like something both Lucy and Julia will enjoy.

Overall we are happy with Beyond Little Hearts For His Glory.  Because Lucy is on the younger end of the age range for the guide, I'm okay with the lighter grammar, and skipping some of the history activities that don't work for us.  Its beginning to have an easy feel to it, but I think adding in art, science, and spanish will be plenty.  That, along with starting Julia in Little Hands to Heaven and a new baby due the end of March should keep us busy.  :)

What about you?  How is your homeschool year going?  Anything you are changing for next semester?


  1. Evan and I finished up week 17 of LHFHG before Christmas. In all honesty, I think there is some boredom with the redundancy of the flow of things. Not to bash the curriculum, but Evan is advanced in some areas such as Science. Since Evan did some school alongside his big brother (before Ethan passed), he needs more challenge in a couple of areas. The only reason I placed Evan in LHFHG is for the fact that Evan was not really reading at all when we first started. Anyway, we are using HOD as suggested in the guide for the most past. But as of this month, we are going to add in science, because the science isn't meaty enough for Evan. I think we will use Apologia Flying Creatures of the Fifth Day since we already own it. Evan finished up all of the Explode the Code Primers (a.b.c) and he is on Book 1, lesson 4. He is excelling so much with ETC! The History is so, so. I don't prefer History for Little Pilgrims. The Bible stories we read in The Family Time Bible were really good. We may just continue and see where history takes us--he is only 6. :) For math, Evan is on lesson 20 of Math-U-See Primer, and he will finish before the year is over. We are happy with MUS!

    We are adding in character training and art. For character, we are using We Choose Virtues and I want to buy Choosing Self-Control. I have ARTistic Pursuits as well, and think we will schedule this once a week for our art. I also just purchased a subscription to Mark Kistler's Draw Squad, and we will do that maybe once a week too.

    With all of that said, I think our school year is going well overall. I am re-evaluating for next year and trying to decide if we will stick with HOD, or use Galloping the Globe, or MFW. I need to pray about that!

  2. Such pretty pictures of Lucy and Julia!! I love reading your homeschool posts. We are going back and forth between homeschooling Karson and doing school of choice for public school. We still have a few more years. :)

  3. Shannon - Thanks for sharing your thoughts! I'll have to look at that character curriculum.

    Kelly - Thanks! We're having fun with it. :)

  4. It is so encouraging to read your post -- thanks for attaching it to the Yahoo group email as I came to your blog from that email! I feel like I'm reading exactly what I would have written myself as my 6 y/o (though, a boy :)) just finished week 11 of Beyond -- we even read Helen Keller, too!! :) ETC has been a phenomenal addition to our homeschool .... allows for some independent work, too, when I'm working with the younger 3 kiddos I have.

    Just an encouragement to you that I'm thankful to have found your blog -- God bless -- and I'm going to look at that Spanish curriculum you noted!!

    Happy New Year!
    :) Kim (in Minnesota)

  5. Thanks, Kim! Great to meet you. :)

  6. I agree with the science. we either add or do something different than is what is written.
    the science you mentioned looks interesting. i had never heard of it. also the art looks interesting. it seems you could do plan all your own artists but it might just be worth it to buy it so tat you don't have to put the lesson plans together yourself. My son might really enjoy this.Hmmmm.. ya got me thinking. anything to make teaching easier

    I don't know how you have time to write all this stuff... i have 4 kids ages 8yrs to 10 months.Kudos to you!

  7. I'm curious how you schedule apologia? Twice or three times a week or everyday?
